Following a summer in the UK I was itching to get back on the road in Asia and sniff out some of those undiscovered spots in southern Thailand once again. This was to be a family trip, however, with a group of eight in total with differing agendas, so I had to go with the flow.
Nakhon Si Thammarat
The first stop was the family home in Khanom, Nakhon Si Thammarat province. I’d been there many times before but this time was quite amusing showing our now teenage kids where mum and dad got married all those years ago!
[simulation data, not part of this text]
/*
Crystal structure (computed, from a machine-learned potential, ±0.03 eV/atom)

### Mg6CuMnO8
Space group P4/mmm (No. 123), 16 atoms in the conventional cell
Cell: a = 4.189 Å, c = 8.565 Å
Mg ×1 at 0.0000 0.0000 0.5000; neighbours 6 O at 2.09 Å
Mg ×1 at 0.5000 0.5000 0.5000; neighbours 6 O at 2.07–2.09 Å
Mg ×4 at 0.5000 0.0000 0.7461; neighbours 6 O at 2.09–2.17 Å
Mn ×1 at 0.0000 0.0000 0.0000; neighbours 6 O at 2.09–2.18 Å
Cu ×1 at 0.5000 0.5000 0.0000; neighbours 6 O at 2.09–2.21 Å
O ×2 at 0.0000 0.0000 0.7452; neighbours 5 Mg at 2.09 Å, 1 Mn at 2.18 Å
O ×2 at 0.5000 0.5000 0.7419; neighbours 5 Mg at 2.07–2.09 Å, 1 Cu at 2.21 Å
O ×2 at 0.5000 0.0000 0.0000; neighbours 2 Cu at 2.09 Å, 2 Mn at 2.09 Å, 2 Mg at 2.17 Å
O ×2 at 0.5000 0.0000 0.5000; neighbours 6 Mg at 2.09 Å
Volume 150.3 Å³ per formula unit, formation energy −2.670 eV/atom
Same arrangement of atoms: SrMg6HfO8, LiMg6CoO8, Mg6FeTiO8, Mg6CoYO8


Crystal structures (±0.7 kcal/mol per atom)

### MgCu2Mn4O8
Space group P-1 (No. 2), 15 atoms in the conventional cell
Cell: a = 5.944 Å, b = 5.960 Å, c = 6.216 Å, α = 93.00 °, β = 115.23 °, γ = 119.45 °
Mg ×1 at 0.5000 0.0000 0.5000; neighbours 6 O at 2.10–2.12 Å
Mn ×1 at 0.0000 0.0000 0.5000; neighbours 6 O at 1.89–1.93 Å
Mn ×1 at 0.5000 0.5000 0.5000; neighbours 6 O at 1.92–2.23 Å
Mn ×1 at 0.5000 0.5000 0.0000; neighbours 6 O at 2.17–2.35 Å
Mn ×1 at 0.0000 0.5000 0.5000; neighbours 6 O at 1.92–2.17 Å
Cu ×2 at 0.9388 0.1874 0.9931; neighbours 2 O at 1.82–1.85 Å
O ×2 at 0.5639 0.7550 0.3118; neighbours 3 Mn at 1.93–2.17 Å, 1 Mg at 2.10 Å
O ×2 at 0.9971 0.2349 0.3085; neighbours 1 Cu at 1.82 Å, 3 Mn at 1.89–2.23 Å
O ×2 at 0.4372 0.7062 0.6876; neighbours 3 Mn at 1.92–2.35 Å, 1 Mg at 2.12 Å
O ×2 at 0.9762 0.2204 0.7142; neighbours 1 Cu at 1.85 Å, 3 Mn at 1.92–2.35 Å, 1 Mg at 2.11 Å
Volume 163.6 Å³ per formula unit, formation energy -632 kcal/mol

### MgCuMn5O12
Space group Cm (No. 8), 38 atoms in the conventional cell
Cell: a = 5.008 Å, b = 8.539 Å, c = 9.416 Å, β = 100.84 °
Mg ×2 at 0.0894 0.0000 0.2443; neighbours 6 O at 2.09–2.15 Å
Mn ×4 at 0.5018 0.3342 0.5134; neighbours 6 O at 1.85–1.99 Å
Mn ×4 at 0.5007 0.8331 0.9946; neighbours 6 O at 1.87–1.95 Å
Mn ×2 at 0.5063 0.0000 0.5195; neighbours 6 O at 1.89–2.16 Å
Cu ×2 at 0.9898 0.0000 0.9647; neighbours 6 O at 1.94–2.06 Å
O ×4 at 0.3750 0.3374 0.1002; neighbours 2 Mn at 1.93–1.95 Å, 1 Cu at 2.04 Å, 1 Mg at 2.09 Å
O ×4 at 0.6455 0.3182 0.8865; neighbours 2 Mn at 1.87 Å, 1 Cu at 1.94 Å
O ×4 at 0.2916 0.1606 0.4047; neighbours 3 Mn at 1.93–1.99 Å, 1 Mg at 2.15 Å
O ×4 at 0.7105 0.1699 0.6131; neighbours 3 Mn at 1.88–1.89 Å
O ×2 at 0.1740 0.0000 0.6203; neighbours 3 Mn at 1.85–2.07 Å
O ×2 at 0.3627 0.0000 0.1007; neighbours 2 Mn at 1.94 Å, 1 Cu at 2.06 Å, 1 Mg at 2.10 Å
O ×2 at 0.5993 0.0000 0.8858; neighbours 2 Mn at 1.87 Å, 1 Cu at 1.96 Å
O ×2 at 0.8289 0.0000 0.3959; neighbours 3 Mn at 1.90–2.16 Å, 1 Mg at 2.11 Å
Volume 197.7 Å³ per formula unit, formation energy -768 kcal/mol

### MgCu2Mn4P6O24
Space group P1 (No. 1), 37 atoms in the conventional cell
Cell: a = 8.114 Å, b = 8.119 Å, c = 8.572 Å, α = 113.24 °, β = 97.07 °, γ = 116.70 °
Mg ×1 at 0.1126 0.8936 0.6067; neighbours 7 O at 2.01–2.36 Å
Mn ×1 at 0.8631 0.2933 0.1632; neighbours 6 O at 1.87–2.42 Å
Mn ×1 at 0.6184 0.6785 0.3291; neighbours 6 O at 1.84–2.48 Å
Mn ×1 at 0.3881 0.3386 0.6862; neighbours 5 O at 1.83–2.02 Å
Mn ×1 at 0.1384 0.7027 0.8391; neighbours 6 O at 1.84–2.50 Å
*/
(end of the data)
We decided to stay at a hotel we had previously used (Talkoo). However, this turned out to be a bad idea as the weekend warriors had taken over with their karaoke machines. Accommodation woes aside, the group wanted to take the boat trip to see the famed pink dolphins that live off the coast here. I had done this trip before a couple of years ago so didn’t take many pictures. The boat charter was the same, a thousand baht for all of us, and the dolphins are still there.
Unrelated to the piece above, a data listing:
# Crystal structure (calculated, from a machine-learned potential, ±0.03 eV per atom)

MgIn2S4
Space group Pnma (No. 62), 28 atoms in the conventional cell
Cell: a = 8.168 Å, b = 7.154 Å, c = 10.786 Å
Mg ×4 at 0.1922 0.7500 0.9137; neighbours 4 S at 2.43–2.51 Å
In ×4 at 0.0221 0.2500 0.7928; neighbours 5 S at 2.45–2.66 Å
In ×4 at 0.0938 0.7500 0.5167; neighbours 6 S at 2.50–3.16 Å
S ×8 at 0.0873 0.0235 0.3527; neighbours 1 Mg at 2.51 Å, 3 In at 2.61–2.66 Å
S ×4 at 0.9001 0.7500 0.9843; neighbours 2 In at 2.49 Å, 1 Mg at 2.50 Å
S ×4 at 0.2388 0.2500 0.6333; neighbours 1 Mg at 2.43 Å, 3 In at 2.45–3.16 Å
Volume 157.6 Å³ per formula unit, formation energy -5.04 eV per formula unit
-- end --
Leaving Khanom we drove south to NST city where a few wanted to get off at the main temple in town to ‘tum bhun’ – as it happens the entire province turned up on the same day to make merit also. From there it was south again to a quirky country market place type setup called ‘dtai note’ (ตลาดนัดใต้โหนด) where all kinds of bizarre food I’d never come across was for sale.
From here it was on to our spot for the evening, Thale Noi (‘small sea’) in Phattalung province. This province was a first for me; I’ve been to nearly all of the others in the south. Thale Noi is the smaller ‘lake’ north of the huge inland sea that splits Phattalung and Songkhla. It is a very Thai place and I hadn’t seen another farang for several days now, our residence for the next two nights was Lan Bua, a small Thai run bungalow outfit right on the lake.
The ‘lake’, or wetlands, is famed for its pink lotus flowers which cover a large portion of it at certain times of year, additionally the area has been designated a bird wildlife reserve. An elevated bridge dissects the two bodies of water so we headed out to that for sunset so I could get some shots and test out the new Nikon.
To appreciate this place at its best you need to take a sunrise tour which we had booked for the following day. The charter was 800 baht for six of us in a small wooden boat around the wetlands for a couple of hours. A 05.30 start ensured that we were at the right spot for the sunrise. Our craft glided across what appeared to be solid land but was in fact a sea of floating foliage. The scenery and light was simply stunning so I’ll let the camera do the talking.
We left Phattalung behind and motored west into Trang province stopping at a roadside restaurant about half way. Our accommodation for the next couple of days was called Rimnatee, a Thai style place with a pool that we called and got for 800 baht a night.
Next comes calculated results. The piece continues afterwards.
# Crystal structures (calculated, machine-learned potential, ±0.05 eV per atom)

### BaMg6V
Space group P2/m (No. 10), 16 atoms in the conventional cell
Cell: a = 8.716 Å, b = 4.952 Å, c = 10.373 Å, β = 107.19 °
Ba ×2 at 0.7330 0.5000 0.3154
Mg ×1 at 0.5000 0.0000 0.0000
Mg ×2 at 0.9052 0.0000 0.6134
Mg ×1 at 0.5000 0.0000 0.5000
Mg ×2 at 0.3512 0.5000 0.3637
Mg ×2 at 0.3373 0.5000 0.0571
Mg ×2 at 0.1234 0.0000 0.9203
Mg ×2 at 0.9427 0.5000 0.8439
V ×2 at 0.2874 0.0000 0.2065
Volume 213.9 Å³ per formula unit, formation energy 1.24 eV per formula unit

---

### BaMg14W
Space group P-6m2 (No. 187), 16 atoms in the conventional cell
Cell: a = 6.480 Å, c = 10.387 Å
Ba ×1 at 0.6667 0.3333 0.0000
Mg ×3 at 0.6840 0.8420 0.0000
Mg ×3 at 0.6560 0.8280 0.5000
Mg ×6 at 0.8302 0.1698 0.2783
Mg ×2 at 0.3333 0.6667 0.2336
W ×1 at 0.6667 0.3333 0.5000
Volume 377.8 Å³ per formula unit, formation energy 3.96 eV per formula unit

---

### BaMg6Y
Space group Amm2 (No. 38), 16 atoms in the conventional cell
Cell: a = 5.306 Å, b = 6.950 Å, c = 12.084 Å
Ba ×2 at 0.0000 0.0000 0.9183
Y ×2 at 0.5000 0.0000 0.5821
Mg ×4 at 0.5000 0.7300 0.8255
Mg ×2 at 0.5000 0.5000 0.5982
Mg ×4 at 0.0000 0.2500 0.6680
Mg ×2 at 0.0000 0.5000 0.9141
Volume 222.8 Å³ per formula unit, formation energy −0.12 eV per formula unit

---

### BaMg6Zn
Space group Pm (No. 6), 8 atoms in the conventional cell
Cell: a = 5.767 Å, b = 4.866 Å, c = 7.569 Å, β = 93.63 °
Ba ×1 at 0.3244 0.5000 0.5241
Mg ×1 at 0.1309 0.0000 0.1830
Mg ×1 at 0.6172 0.0000 0.9463
Mg ×1 at 0.8335 0.0000 0.5080
Mg ×1 at 0.3161 0.5000 0.0039
Mg ×1 at 0.8532 0.5000 0.7995
Mg ×1 at 0.8023 0.5000 0.2177
Zn ×1 at 0.1225 0.0000 0.8175
Volume 212.0 Å³ per formula unit, formation energy −0.14 eV per formula unit

---

### BaMg6Zn
Space group Amm2 (No. 38), 16 atoms in the conventional cell
Cell: a = 4.947 Å, b = 6.133 Å, c = 14.229 Å
Ba ×2 at 0.0000 0.5000 0.2081
Mg ×4 at 0.0000 0.7613 0.4379
Mg ×4 at 0.5000 0.2461 0.0725
Mg ×2 at 0.5000 0.0000 0.2925
Mg ×2 at 0.5000 0.5000 0.3783
Zn ×2 at 0.0000 0.0000 0.1004
Volume 215.9 Å³ per formula unit, formation energy 0.32 eV per formula unit

---

### BaMg14Zn
Space group Amm2 (No. 38), 32 atoms in the conventional cell
Cell: a = 10.453 Å, b = 6.355 Å, c = 11.809 Å
Ba ×2 at 0.5000 0.0000 0.6938
Mg ×2 at 0.0000 0.5000 0.6683
Mg ×2 at 0.0000 0.0000 0.6668
Mg ×4 at 0.5000 0.7489 0.4402
Mg ×4 at 0.0000 0.7587 0.4170
Mg ×8 at 0.2405 0.7484 0.5757
Mg ×4 at 0.2727 0.0000 0.3180
Mg ×4 at 0.2298 0.5000 0.3389
Zn ×2 at 0.5000 0.5000 0.6391
Volume 392.2 Å³ per formula unit, formation energy 0.96 eV per formula unit

---

### BaMg6Zr
Space group P-6m2 (No. 187), 8 atoms in the conventional cell
Cell: a = 6.729 Å, c = 5.216 Å
Ba ×1 at 0.3333 0.6667 0.0000
Mg ×3 at 0.1552 0.3104 0.5000
Mg ×3 at 0.8244 0.6489 0.0000
Zr ×1 at 0.6667 0.3333 0.5000
Volume 204.6 Å³ per formula unit, formation energy 0.74 eV per formula unit

---

### Ba2MnMoO6
Space group Fm-3m (No. 225), 40 atoms in the conventional cell
Cell: a = 8.145 Å
Ba ×8 at 0.7500 0.7500 0.7500
Mn ×4 at 0.0000 0.5000 0.0000
Mo ×4 at 0.0000 0.0000 0.0000
O ×24 at 0.5000 0.5000 0.2355
Volume 135.1 Å³ per formula unit, formation energy −27.17 eV per formula unit
Back to the piece.
Being low season most off the islands off the Trang provincial coast were closed or empty so we sought adventure inland. Around 45 minutes north of Trang town was a cave complex called ‘Tum Le Khao Gop’ (ถ้ำเลเขากอบ) where for 400 baht you can get a boat trip, four to a boat, through the cave. This was another primarily Thai attraction hence the sensible price. I’d been in many caves before but nothing like this; essentially you are lying prone in the boat as the guide pushes it through the cave, the ceiling of which is less than an inch away from your nose. Definitely not one for the claustrophobic! I managed a few snaps on the phone but nothing of quality.
We took in a few more Thai attractions around Trang including the night market/food bazaar, a couple of kayak spots for the kids and a bizarre ‘wooden dragon’ garden type place.